A Whole Note of Talents

Junior has expanded his musical capability to multiple instruments

photo by Gabriel Paredes

Junior Alexander Martinelli practices the flute for the Millard West Band. He started playing the flute in elementary school and has kept with it since. “It feels really nice to have a skill that you have improved,” Martinelli said. “If you find a song that’s interesting and you know the instrument, then sometimes just playing through it is really fun.”

Kaitlyn Willard, Features Editor

Bows glide up and down. The strings ring throughout the elementary orchestra. The 9 and 10 year-olds are beginning their journey in the world of music. What started out with just playing the violin in fourth grade, has now expanded into a wide arsenal of abilities throughout many instruments. As he grew, so did his spectrum of apparatuses. Through the years, junior Alexander Martinelli has picked up multiple instruments and stuck with them all, totalling up to six different instruments.

With a love for music, Martinelli has kept himself motivated to take on the task of learning new musical instruments just for the pure joy of doing so. He draws inspiration from no one but himself and his enjoyment.

“I really appreciate music,” Martinelli said. “It fulfills a niche in my life that I don’t think anything else really could. I don’t think I’ll have any issues keeping it on my life.”

Martinelli plays the violin, flute, harp, piano, drum kits and guitar. If any instrument sparks an interest, he picks it up and learns it. Just a few years ago, he took interest in the harp and piano when he saw the school owns both.

The text is interrupted here by simulation data:
Distorted molecules: calculated positions (Å), displacements from the relaxed shape (Å), forces (eV/Å, ±0.009) and work on the way back, half of force times distance (eV); atoms in the order of the SMILES, hydrogens last

C#C/C=C/C=C\C=C\c1ccco1:

23
positions, displacements, forces, work
C 3.142 3.120 -3.583 -0.010 0.005 0.019 3.412 3.378 -0.113 0.010
C 2.343 2.281 -3.572 0.060 0.006 0.019 -5.318 -4.911 -0.236 0.177
C 1.262 1.294 -3.630 0.003 0.004 -0.020 0.543 0.323 1.635 0.015
C 0.706 0.754 -2.503 -0.019 0.001 -0.009 1.261 0.839 0.490 0.014
C -0.295 -0.267 -2.497 0.023 -0.023 0.044 -0.128 0.745 -4.789 0.115
C -0.889 -0.829 -1.482 0.016 0.000 -0.010 -2.218 -2.041 1.465 0.025
C -0.589 -0.567 -0.121 0.014 0.005 -0.035 -1.108 -1.339 2.788 0.060
C -1.232 -1.248 0.923 0.010 -0.039 0.005 0.629 1.262 -1.271 0.025
C -0.978 -0.971 2.329 0.011 0.031 0.013 -0.763 -1.019 -0.880 0.026
C -1.560 -1.543 3.438 -0.020 0.018 0.005 2.079 1.607 -0.081 0.007
C -0.831 -0.942 4.553 0.055 0.022 0.000 -2.210 -1.639 0.196 0.079
C 0.028 -0.089 4.024 0.016 0.001 -0.011 0.734 0.612 -0.702 -0.010
O -0.008 -0.082 2.658 0.025 0.015 -0.019 -0.345 -0.184 0.452 0.010
H 3.883 3.844 -3.645 -0.033 -0.007 -0.041 0.650 0.659 0.060 0.014
H 0.881 0.961 -4.569 -0.023 -0.008 0.012 0.077 -0.003 -0.654 0.005
H 1.076 1.105 -1.520 -0.016 0.018 0.013 -0.155 -0.194 -0.728 0.005
H -0.688 -0.546 -3.543 -0.039 -0.005 -0.014 0.738 0.362 1.609 0.027
H -1.724 -1.571 -1.687 -0.045 -0.006 -0.025 1.195 0.933 0.331 0.034
H 0.155 0.161 0.173 -0.006 0.010 0.007 0.021 -0.009 -0.180 0.001
H -2.031 -1.978 0.700 -0.020 -0.039 0.010 0.585 0.421 0.158 0.013
H -2.299 -2.288 3.408 0.018 0.017 -0.037 -0.716 -0.641 0.180 0.015
H -1.047 -1.144 5.592 0.011 0.012 -0.004 0.298 0.196 -0.109 -0.003
H 0.705 0.580 4.463 -0.020 -0.002 -0.013 0.742 0.648 0.375 0.011

Sum of the work: 0.672 eV. Energy above the relaxed shape: 0.679 eV

NCC1=C[C@@H]1c1ccc(N)cc1:

24
positions, displacements, forces, work
N 1.833 -0.442 -3.847 0.000 0.000 0.000 4.066 2.078 -0.889 0.000
C 0.984 0.390 -3.006 0.000 0.000 0.000 0.359 0.220 0.129 0.000
C 1.484 0.633 -1.633 0.000 0.000 0.000 -0.023 0.013 0.051 0.000
C 2.376 0.465 -0.707 0.000 0.000 0.000 -0.012 -0.014 -0.029 0.000
C 1.132 1.203 -0.281 0.000 0.000 0.000 0.008 0.034 -0.014 0.000
C 0.096 0.554 0.573 0.000 0.000 0.000 -0.020 0.002 0.022 0.000
C -0.738 1.328 1.378 0.000 0.000 0.000 0.020 -0.010 -0.011 0.000
C -1.717 0.750 2.177 0.000 0.000 0.000 0.005 -0.026 -0.011 0.000
C -1.891 -0.634 2.192 0.000 0.000 0.000 -0.008 0.028 0.025 0.000
N -2.916 -1.219 2.946 0.000 0.000 0.000 0.007 -0.021 -0.016 0.000
C -1.061 -1.417 1.389 0.000 0.000 0.000 0.018 -0.033 -0.030 0.000
C -0.085 -0.830 0.596 0.000 0.000 0.000 -0.013 0.010 0.010 0.000
H 3.031 0.094 -3.938 0.276 0.124 -0.021 -4.764 -2.233 0.670 0.803
H 1.959 -1.348 -3.415 0.000 0.000 0.000 0.384 0.042 0.135 0.000
H 0.833 1.351 -3.500 0.000 0.000 0.000 0.000 -0.003 -0.004 0.000
H -0.004 -0.068 -2.937 0.000 0.000 0.000 0.005 -0.116 -0.052 0.000
H 3.304 0.043 -0.369 0.000 0.000 0.000 -0.016 0.010 -0.008 0.000
H 1.189 2.281 -0.145 0.000 0.000 0.000 -0.002 -0.024 0.000 0.000
H -0.619 2.404 1.384 0.000 0.000 0.000 0.000 0.000 -0.004 0.000
H -2.353 1.375 2.790 0.000 0.000 0.000 -0.012 0.009 0.009 0.000
H -3.200 -0.670 3.739 0.000 0.000 0.000 -0.001 0.012 0.018 0.000
H -2.724 -2.169 3.221 0.000 0.000 0.000 -0.004 0.007 -0.006 0.000
H -1.186 -2.493 1.384 0.000 0.000 0.000 0.002 0.018 0.003 0.000

“I can’t take a harp or piano home and I don’t have either at my house which means I have to play them through school,” Martinelli said. “After lunch, I like to spend 20-30 minutes just playing through some stuff. You just have to give up eating and then you can fit everything else in.”

Although it is a relatively new skill, Martinelli immensely enjoys learning and playing the harp. What struck a chord with him was the sound the harp produces as it sounds like no other instrument. He has even earned a spot playing the harp for upcoming weddings.

From fourth grade to now, his music skills have grown exceptionally. Through learning a multitude of instruments, he has gained experience in reading music and improving his ear which helps when he transcribes music for orchestra. What started out as little knowledge about music turned into a passion he will hold onto for many years.

“It is one of the best feelings in the entire world to hear something that you thought there is no way I’m going to do that and then in a month or a year or however long it takes you, you finally have it down and you’re just happy,” Martinelli said. “It feels really nice to have a skill that you have improved but at the same time, if you look back at recordings and stuff from way back then, it’s awful. It is incredible how different everyone in music is when they first start out because they have no idea what they are doing.”

Martinelli has involved himself in orchestra and band. He is also involved in the orchestra committee which helps pick out the music the orchestra will play for concerts.

“As a musician, the kid’s brain is fantastic,” orchestra teacher Samuel Zeleski said. “The interesting role about his role in the programming committee is that he also arranges music and writes some. He’s going to help me arrange some of these tunes that don’t have music already written for orchestra.”

Although Martinelli is only at school for two blocks, as he is homeschooled, he keeps busy with rigorous classes both online and at Millard West. Rather than having to take the prerequisite for classes he is able to take at an advanced level, Martinelli takes advanced placement classes through Metro without the prerequisite.

“He is in my Calc Three class as a junior which is pretty impressive,” math teacher Megan Smith said. “He comes to me and asks me questions about math that I haven’t even heard of. He’s taught me some things that I didn’t even know before. I just like that he is always wanting to have explanations and understand what is going on versus just learning a procedure and moving on.”

With an abundance of instrumental skills under his belt, he ironically does not want to go into the music field. As of now, he plans to go to University of Kansas to major in engineering, nevertheless, Martinelli knows music is a life-long gift he will always have.